Starting at the line with "0.0696; neighbours", write out the rest of the lines below.

<<<
Crystal structures (calculated, ±0.07 eV/atom)

### LiTiNF6
Space group P1 (No. 1), 72 atoms in the conventional cell
Cell: a = 7.417 Å, b = 10.887 Å, c = 12.920 Å, α = 89.93 °, β = 89.99 °, γ = 90.00 °
Li: neighbours 5 F at 1.93–1.95 Å
Ti: neighbours 5 F at 1.79–1.83 Å
N: neighbours 1 F at 1.32 Å
F: neighbours 0 to 1 N at 1.32 Å, 0 to 1 Ti at 1.79–1.83 Å, 0 to 1 Li at 1.93–1.95 Å
Volume 130.4 Å³ per formula unit, formation energy -2.369 eV/atom

### MnO2
Space group P1 (No. 1), 72 atoms in the conventional cell
Cell: a = 5.627 Å, b = 5.643 Å, c = 27.217 Å, α = 93.16 °, β = 90.47 °, γ = 119.82 °
Mn: neighbours 6 O at 1.79–2.21 Å, 0 to 4 Mn at 2.57–2.82 Å
O: neighbours 2 to 4 Mn at 1.79–2.21 Å
Volume 31.2 Å³ per formula unit, formation energy -1.736 eV/atom

### Ba3Fe2TeO9
Space group P6_3mc (No. 186), 30 atoms in the conventional cell
Cell: a = 5.741 Å, c = 14.150 Å
Ba ×2 at 0.3333 0.6667 0.0883; neighbours 12 O at 2.86–2.91 Å
Ba ×2 at 0.6667 0.3333 0.9038; neighbours 12 O at 2.88–3.02 Å
Ba ×2 at 0.0000 0.0000 0.2525; neighbours 12 O at 2.88–2.93 Å
Fe ×2 at 0.0000 0.0000 0.9908; neighbours 6 O at 1.92–2.17 Å
Fe ×2 at 0.3333 0.6667 0.8573; neighbours 6 O at 1.90–2.19 Å
Te ×2 at 0.6667 0.3333 0.1591; neighbours 6 O at 1.91–1.93 Å
O ×6 at 0.9697 0.4848 0.2447; neighbours 1 Te at 1.93 Å, 1 Fe at 2.19 Å, 4 Ba at 2.86–2.89 Å
O ×6 at 0.3458 0.1729 0.0846; neighbours 1 Te at 1.91 Å, 1 Fe at 2.17 Å, 4 Ba at 2.87–3.02 Å
O ×6 at 0.6707 0.8354 0.9201; neighbours 2 Fe at 1.90–1.92 Å, 4 Ba at 2.88–2.91 Å
Volume 201.9 Å³ per formula unit, formation energy -2.359 eV/atom

### PaAu2Hg
Space group Fm-3m (No. 225), 16 atoms in the conventional cell
Cell: a = 6.907 Å
Pa ×4 at 0.0000 0.0000 0.0000; neighbours 8 Au at 2.99 Å, 6 Hg at 3.45 Å, 12 Pa at 4.88 Å
Hg ×4 at 0.5000 0.5000 0.5000; neighbours 8 Au at 2.99 Å, 6 Pa at 3.45 Å
Au ×8 at 0.7500 0.7500 0.7500; neighbours 4 Pa at 2.99 Å, 4 Hg at 2.99 Å
Volume 82.4 Å³ per formula unit, formation energy -0.372 eV/atom

### TaOs2Al
Space group Fm-3m (No. 225), 16 atoms in the conventional cell
Cell: a = 6.168 Å
Ta ×4 at 0.0000 0.5000 0.5000; neighbours 8 Os at 2.67 Å, 6 Al at 3.08 Å
Al ×4 at 0.5000 0.5000 0.5000; neighbours 8 Os at 2.67 Å, 6 Ta at 3.08 Å
Os ×8 at 0.7500 0.2500 0.7500; neighbours 4 Ta at 2.67 Å, 4 Al at 2.67 Å, 6 Os at 3.08 Å
Volume 58.7 Å³ per formula unit, formation energy -0.568 eV/atom

### CaMn2O4
Space group C2/c (No. 15), 56 atoms in the conventional cell
Cell: a = 10.744 Å, b = 5.521 Å, c = 11.551 Å, β = 90.37 °
Ca ×4 at 0.0000 0.4660 0.2500; neighbours 6 O at 2.27–2.40 Å
Ca ×4 at 0.7500 0.7500 0.0000; neighbours 6 O at 2.26–2.33 Å
Mn ×8 at 0.5286 0.2541 0.0212; neighbours 5 O at 1.90–2.25 Å
Mn ×8 at 0.7225 0.4995 0.7680; neighbours 5 O at 1.86–2.30 Å
O ×8 at 0.9117 0.5082 0.0696; neighbours 2 Mn at 1.90–1.93 Å, 2 Ca at 2.30–2.33 Å
O ×8 at 0.9080 0.9948 0.0754; neighbours 3 Mn at 1.91–2.30 Å, 1 Ca at 2.33 Å
O ×8 at 0.8359 0.7426 0.8219; neighbours 2 Mn at 1.86–1.91 Å, 2 Ca at 2.26 Å
O ×8 at 0.8457 0.2607 0.8226; neighbours 3 Mn at 1.92–2.25 Å, 1 Ca at 2.40 Å
Volume 85.6 Å³ per formula unit, formation energy -2.384 eV/atom

### La2Ir3Ge5
Space group Ibam (No. 72), 40 atoms in the conventional cell
Cell: a = 10.205 Å, b = 11.961 Å, c = 6.077 Å
La ×8 at 0.2306 0.8680 0.0000; neighbours 10 Ge at 3.01–3.34 Å, 7 Ir at 3.18–3.52 Å, 4 La at 4.17–4.38 Å
Ge ×8 at 0.5000 0.7731 0.2500; neighbours 3 Ir at 2.47–2.71 Å, 2 Ge at 2.68 Å, 4 La at 3.27–3.34 Å
>>>

O ×8 at 0.9117 0.5082 0.0696; neighbours 2 Mn at 1.90–1.93 Å, 2 Ca at 2.30–2.33 Å
O ×8 at 0.9080 0.9948 0.0754; neighbours 3 Mn at 1.91–2.30 Å, 1 Ca at 2.33 Å
O ×8 at 0.8359 0.7426 0.8219; neighbours 2 Mn at 1.86–1.91 Å, 2 Ca at 2.26 Å
O ×8 at 0.8457 0.2607 0.8226; neighbours 3 Mn at 1.92–2.25 Å, 1 Ca at 2.40 Å
Volume 85.6 Å³ per formula unit, formation energy -2.384 eV/atom

### La2Ir3Ge5
Space group Ibam (No. 72), 40 atoms in the conventional cell
Cell: a = 10.205 Å, b = 11.961 Å, c = 6.077 Å
La ×8 at 0.2306 0.8680 0.0000; neighbours 10 Ge at 3.01–3.34 Å, 7 Ir at 3.18–3.52 Å, 4 La at 4.17–4.38 Å
Ge ×8 at 0.5000 0.7731 0.2500; neighbours 3 Ir at 2.47–2.71 Å, 2 Ge at 2.68 Å, 4 La at 3.27–3.34 Å